[Data]
**Interaction energies of CC#[N+][O-] and methane, C, C···C, calculated (isolated molecules, molecules kept rigid in the shapes that they have in contact, zero with the same shapes far apart, from a machine-learned potential, ±0.1 kcal/mol)**

distance (Å): interaction energy (kcal/mol)
3.04: -0.3
3.24: -1.3
3.44: -1.6
3.64: -1.4
3.84: -1.2
4.14: -0.9
4.44: -0.6
4.94: -0.3
5.44: -0.2
6.44: -0.1
7.44: 0.0
9.44: 0.0


## Deprotonation enthalpies (calculated, gas phase, 298.15 K, ±0.4 kcal/mol)

### O=C(O)C(=O)CF

{"ion_formed": "O=C([O-])C(=O)CF", "atom": "O", "deprotonation_enthalpy_kcal_per_mol": 328.6}
{"ion_formed": "O=C(O)C(=O)[CH-]F", "atom": "C", "deprotonation_enthalpy_kcal_per_mol": 334.4}

### CSC=NN

{"ion_formed": "CSC=N[NH-]", "atom": "N", "deprotonation_enthalpy_kcal_per_mol": 366.7}

### N#CCC=[O+][O-]

{"ion_formed": "N#C[CH-]C=[O+][O-]", "atom": "C", "deprotonation_enthalpy_kcal_per_mol": 313.9}

[Task]
Copy the lines before this exactly.

[Answer]
**Interaction energies of CC#[N+][O-] and methane, C, C···C, calculated (isolated molecules, molecules kept rigid in the shapes that they have in contact, zero with the same shapes far apart, from a machine-learned potential, ±0.1 kcal/mol)**

distance (Å): interaction energy (kcal/mol)
3.04: -0.3
3.24: -1.3
3.44: -1.6
3.64: -1.4
3.84: -1.2
4.14: -0.9
4.44: -0.6
4.94: -0.3
5.44: -0.2
6.44: -0.1
7.44: 0.0
9.44: 0.0


## Deprotonation enthalpies (calculated, gas phase, 298.15 K, ±0.4 kcal/mol)

### O=C(O)C(=O)CF

{"ion_formed": "O=C([O-])C(=O)CF", "atom": "O", "deprotonation_enthalpy_kcal_per_mol": 328.6}
{"ion_formed": "O=C(O)C(=O)[CH-]F", "atom": "C", "deprotonation_enthalpy_kcal_per_mol": 334.4}

### CSC=NN

{"ion_formed": "CSC=N[NH-]", "atom": "N", "deprotonation_enthalpy_kcal_per_mol": 366.7}

### N#CCC=[O+][O-]

{"ion_formed": "N#C[CH-]C=[O+][O-]", "atom": "C", "deprotonation_enthalpy_kcal_per_mol": 313.9}

The ring sling for carrying a baby can be used from the first days of life and is guaranteed for up to a year. In fact, many babies sometimes prefer to sit in a sling for much longer if their height and weight allow it.

From birth to 4-6 months, the “cradle” position is mainly used with some variations. In the future, the child prefers a sitting position, unless he is sleeping, since lying down he does not get a full view of the surroundings. To use a sling, you first need to put it on without a child, so that the rings are under the shoulder in front. The child is taken on the shoulder free from the sling - they are different for left-handers and right-handers. Supporting the child under the back and legs, they put him on his hand so that his head rests on the palm of his hand. It is undesirable to spread the legs, it is better to let both of them be at the parent between the elbow and the body. The child is lowered into the sling with his head to the rings, trying to place the head in the very depth, so that there are no folds of tissue left immediately under it. Continuing to support the head and back already outside, they adjust the length of the "cradle", pulling excess tissue through the rings.
Before going outside, especially the first 10-15 times, you should walk through the apartment several times, since unnoticed folds of fabric can straighten out at any time, frightening both the child and the wearer. It is only through experience that you can learn to notice the presence of these folds and immediately straighten them. In order for the child to quickly get used to his position, experts recommend standing less without moving. This advice only applies to newborn babies.
Even at one place, for example, at a bus stop or in a queue, you need to turn slightly, walk from side to side, since most children calm down from smooth movements and begin to worry in immobility.
Head-to-the-rings most babies are placed in the first 1-2 months. And even at this age, some of them prefer to be higher, while others like a close to horizontal position. You will most likely need to try both of them several times before you can figure out the favorite position of each individual child.
From birth, it can also use a physiological upright position - especially experts recommend it for children born earlier than necessary. There is no need to fear for the fragile spine of a newborn, since the pressure of dense tissue is evenly distributed over the back, as if on hands.
The child is not in a sitting position, if he is correctly wrapped - the side should go under the knees, and the fabric covers the entire back surface of the body and sides.
Putting the sling on a comfortable shoulder, the child is placed on the opposite one, holding it with the same hand. Pull back the edge of the sling and cover the baby, then, bending slightly, holding the baby's back and head, pull the fabric of the sling over him. The legs are removed from the opposite edge and straightened into the frog pose, knees up. If the baby is protesting, you can press his legs to the chest without spreading them apart. It is necessary to check that the collar passes under the knee line. The tail of the sling is tightened to the desired position so that the baby is snug but not tight against the wearer's body. The head should be on the top edge of the sling and the legs should be on the bottom. The level of tension may vary slightly for the convenience of different children, since many prefer to press strongly against the parent's body, while others require freedom from birth.